Source: Jennifer Newell Online Poker Player Newspaper
The Kahnawake Gaming Commission (KGC) finally stepped into the UltimateBet cheating scandal to issue a statement in late July, more than seven months after a cheating scandal that featured superuser accounts able to see everyone’s hole cards was allegedly reported to UB. The company that issues and regulates the gaming licenses for UB and numerous other online poker sites told the public that it has been integrally involved in the investigations.
-- simulation data --
____________
## Relaxed crystal structures (calculated, ±0.05 eV per atom)

KLu
Space group P-6m2 (No. 187), 2 atoms in the conventional cell
Cell: a = 3.589 Å, c = 7.052 Å
K ×1 at 0.0000 0.0000 0.0000; neighbours 6 K at 3.59 Å, 6 Lu at 4.09 Å
Lu ×1 at 0.6667 0.3333 0.5000; neighbours 6 Lu at 3.59 Å, 6 K at 4.09 Å
Volume 78.7 Å³ per formula unit, formation energy 1.17 eV per formula unit

KMg6La
Space group Pm (No. 6), 16 atoms in the conventional cell
Cell: a = 7.628 Å, b = 4.835 Å, c = 12.539 Å, β = 95.24 °
K ×1 at 0.9200 0.0000 0.7766; neighbours 11 Mg at 3.44–3.66 Å, 3 La at 3.50–4.80 Å, 2 K at 4.84 Å
K ×1 at 0.4189 0.0000 0.2771; neighbours 11 Mg at 3.45–3.65 Å, 3 La at 3.50–4.81 Å, 2 K at 4.84 Å
La ×1 at 0.0310 0.0000 0.4061; neighbours 11 Mg at 3.33–3.52 Å, 3 K at 3.50–4.80 Å, 2 La at 4.84 Å
La ×1 at 0.5321 0.0000 0.9062; neighbours 11 Mg at 3.33–3.52 Å, 3 K at 3.50–4.81 Å, 2 La at 4.84 Å
Mg ×1 at 0.3007 0.0000 0.6498; neighbours 5 Mg at 3.10–3.21 Å, 1 K at 3.44 Å, 2 La at 3.52 Å
Mg ×1 at 0.6435 0.0000 0.5351; neighbours 9 Mg at 3.10–3.43 Å, 1 La at 3.50 Å, 2 K at 3.52 Å
Mg ×1 at 0.3417 0.5000 0.4861; neighbours 6 Mg at 3.17–3.36 Å, 2 La at 3.47 Å, 2 K at 3.65 Å
Mg ×1 at 0.7350 0.5000 0.3540; neighbours 4 Mg at 3.14–3.43 Å, 2 La at 3.33 Å, 2 K at 3.49 Å
Mg ×1 at 0.9554 0.5000 0.5785; neighbours 4 Mg at 3.14–3.40 Å, 2 La at 3.33 Å, 2 K at 3.49 Å
Mg ×1 at 0.0682 0.5000 0.2106; neighbours 6 Mg at 3.16–3.35 Å, 2 La at 3.47 Å, 2 K at 3.65 Å
Mg ×1 at 0.8013 0.0000 0.1498; neighbours 5 Mg at 3.10–3.21 Å, 1 K at 3.45 Å, 2 La at 3.52 Å
Mg ×1 at 0.1448 0.0000 0.0353; neighbours 9 Mg at 3.10–3.43 Å, 1 La at 3.50 Å, 2 K at 3.52 Å
Mg ×1 at 0.8434 0.5000 0.9858; neighbours 7 Mg at 3.16–3.52 Å, 2 La at 3.47 Å, 2 K at 3.65 Å
Mg ×1 at 0.2357 0.5000 0.8576; neighbours 5 Mg at 3.14–3.52 Å, 2 La at 3.33 Å, 2 K at 3.50 Å
Mg ×1 at 0.4614 0.5000 0.0803; neighbours 4 Mg at 3.14–3.43 Å, 2 La at 3.33 Å, 2 K at 3.49 Å
Mg ×1 at 0.5667 0.5000 0.7111; neighbours 6 Mg at 3.17–3.36 Å, 2 La at 3.47 Å, 2 K at 3.66 Å
Volume 230.3 Å³ per formula unit, formation energy 0.89 eV per formula unit

RbW3O9
Space group P6_3cm (No. 185), 26 atoms in the conventional cell
Cell: a = 7.387 Å, c = 7.569 Å
Rb ×2 at 0.0000 0.0000 0.9939; neighbours 18 O at 3.28–3.69 Å
W ×6 at 0.0000 0.4785 0.2422; neighbours 6 O at 1.83–2.01 Å
O ×12 at 0.4198 0.2137 0.2427; neighbours 2 W at 1.83–2.01 Å, 2 Rb at 3.28 Å
O ×6 at 0.5000 0.5000 0.4922; neighbours 2 W at 1.90 Å, 2 Rb at 3.69 Å
Volume 178.8 Å³ per formula unit, formation energy −29.57 eV per formula unit

Cr4Cu3Te8
Space group Imm2 (No. 44), 30 atoms in the conventional cell
Cell: a = 7.966 Å, b = 7.984 Å, c = 11.152 Å
Cr ×4 at 0.2560 0.0000 0.2546; neighbours 1 Cu at 2.66 Å, 6 Te at 2.71–2.87 Å
Cr ×4 at 0.0000 0.7600 0.5051; neighbours 6 Te at 2.70–2.72 Å
Cu ×2 at 0.5000 0.5000 0.3742; neighbours 1 Cu at 2.54 Å, 4 Te at 2.55–2.62 Å
Cu ×2 at 0.0000 0.0000 0.1021; neighbours 4 Te at 2.51–2.60 Å, 1 Cu at 2.54 Å, 2 Cr at 2.66 Å
Cu ×2 at 0.5000 0.0000 0.6285; neighbours 4 Te at 2.55 Å
Te ×4 at 0.0000 0.7353 0.7462; neighbours 1 Cu at 2.55 Å, 3 Cr at 2.70 Å
Te ×4 at 0.2207 0.5000 0.4979; neighbours 2 Cu at 2.51–2.62 Å, 3 Cr at 2.72–2.87 Å
Te ×4 at 0.2378 0.0000 0.4968; neighbours 1 Cu at 2.55 Å, 3 Cr at 2.70 Å
Te ×4 at 0.5000 0.7392 0.7608; neighbours 2 Cu at 2.55–2.60 Å, 3 Cr at 2.72–2.79 Å
Volume 354.7 Å³ per formula unit, formation energy −4.71 eV per formula unit

KAgF3
Space group Pnma (No. 62), 20 atoms in the conventional cell
____________
This column has not been short of discussion about Tokwiro Enterprises, the company that purchased Absolute Poker and UltimateBet—both online poker sites that came with cheating scandals that would be unveiled after the sales. Not only did Tokwiro discover that cheating had been ccurring through player complaints and rogue player investigations—not through its own due diligence or security measures—but neither AP nor UB lost their gaming licenses as a result. Could that have something to do with the fact that the owner of Tokwiro, Joe Norton, was Grand Chief of the Kahnawake Mohawk Territory for nearly 25 years prior to his 2004 retirement? Draw your own conclusions there.
The KGC’s July statement touted its own “exemplary” record of regulating online gaming for over nine years, but acknowledged that no industry is “…immune from abuse.” In discussing the AP and UB scandals, KGC gave credit to the players who brought these issues to light, and with specific regard to the ongoing UB investigations, noted that it has played a large role in ensuring that the system leaks were identified and rectified and that cheated players were being reimbursed. The regulatory body’s decision was supposed to be issued within the “next several days.” It was not.
What follows is a table of results that someone left in the piece.
<<<
# Crystal structures (computed, ±0.05 eV/atom)

Nb4VO12
Space group P1 (No. 1), 17 atoms in the conventional cell
Cell: a = 5.036 Å, b = 5.514 Å, c = 7.604 Å, α = 84.22 °, β = 89.47 °, γ = 89.36 °
Nb ×1 at 0.9683 0.9923 0.0151
Nb ×1 at 0.5110 0.5305 0.4881
Nb ×1 at 0.0061 0.9996 0.4966
Nb ×1 at 0.4794 0.5033 0.0240
V ×1 at 0.0191 0.3988 0.7198
O ×1 at 0.7356 0.2564 0.5806
O ×1 at 0.8792 0.0351 0.2711
O ×1 at 0.6773 0.8405 0.9545
O ×1 at 0.8330 0.7028 0.5956
O ×1 at 0.1859 0.7219 0.0671
O ×1 at 0.6244 0.5263 0.2594
O ×1 at 0.3263 0.5308 0.7593
O ×1 at 0.8124 0.3591 0.9277
O ×1 at 0.2032 0.3403 0.4811
O ×1 at 0.3026 0.2275 0.0710
O ×1 at 0.1029 0.0652 0.7681
O ×1 at 0.3334 0.8509 0.4615
Volume 210.0 Å³ per formula unit, formation energy -2.720 eV/atom

K2GaAuBr6
Space group Fm-3m (No. 225), 40 atoms in the conventional cell
Cell: a = 10.545 Å
K ×8 at 0.7500 0.2500 0.2500
Ga ×4 at 0.5000 0.0000 0.5000
Au ×4 at 0.5000 0.0000 0.0000
Br ×24 at 0.7400 0.5000 0.0000
Volume 293.2 Å³ per formula unit, formation energy -1.066 eV/atom
Same arrangement of atoms: Rb2LiHoCl6, K2AgGaCl6, Ba2YWO6, Sr2MgReO6

VRu2Al
Space group Fm-3m (No. 225), 16 atoms in the conventional cell
Cell: a = 5.959 Å
Al ×4 at 0.0000 0.0000 0.0000
V ×4 at 0.0000 0.5000 0.0000
Ru ×8 at 0.2500 0.7500 0.2500
Volume 52.9 Å³ per formula unit, formation energy -0.649 eV/atom
Same arrangement of atoms: LiPt2Zn, Hf2MnIr, LiAg2Zn, Sc2AgIn

LaAg2
Space group Imma (No. 74), 12 atoms in the conventional cell
Cell: a = 4.828 Å, b = 7.200 Å, c = 8.188 Å
La ×4 at 0.5000 0.7500 0.0341
Ag ×8 at 0.5000 0.5427 0.6659
Volume 71.2 Å³ per formula unit, formation energy -0.254 eV/atom

PrOs2Al10
Space group Cmcm (No. 63), 52 atoms in the conventional cell
Cell: a = 9.089 Å, b = 10.237 Å, c = 9.149 Å
Pr ×4 at 0.5000 0.6260 0.7500
Al ×8 at 0.5000 0.8771 0.5479
Al ×8 at 0.2244 0.0000 0.5000
Al ×8 at 0.5000 0.6597 0.1018
Al ×8 at 0.7220 0.8653 0.7500
Al ×8 at 0.3498 0.1314 0.7500
Os ×8 at 0.2500 0.2500 0.5000
Volume 212.8 Å³ per formula unit, formation energy -0.474 eV/atom

Pr3Eu
Space group I4/mmm (No. 139), 8 atoms in the conventional cell
Cell: a = 5.197 Å, c = 10.452 Å
Pr ×4 at 0.0000 0.5000 0.2500
Pr ×2 at 0.0000 0.0000 0.5000
Eu ×2 at 0.0000 0.0000 0.0000
Volume 141.1 Å³ per formula unit, formation energy 0.099 eV/atom
Same arrangement of atoms: YbHo3, MoRe3, Rb3Lu, YbDy3

Cs2AgF6
Space group I4/mmm (No. 139), 18 atoms in the conventional cell
Cell: a = 6.166 Å, c = 9.388 Å
Cs ×4 at 0.0000 0.5000 0.2500
Ag ×2 at 0.0000 0.0000 0.0000
F ×4 at 0.5000 0.5000 0.2797
F ×8 at 0.7188 0.7188 0.5000
Volume 178.5 Å³ per formula unit, formation energy -1.842 eV/atom
Same arrangement of atoms: Rb2CrF6, Rb2CuF6, Rb2CoF6, Cs2VCl6

K2Cd3SnAs4
Space group Cm (No. 8), 20 atoms in the conventional cell
Cell: a = 17.891 Å, b = 4.397 Å, c = 7.636 Å, β = 115.14 °
K ×2 at 0.9914 0.5000 0.4984
K ×2 at 0.9966 0.0000 0.9896
Cd ×2 at 0.6979 0.5000 0.8765
Cd ×2 at 0.8213 0.5000 0.6698
Cd ×2 at 0.8203 0.0000 0.1371
Sn ×2 at 0.6845 0.0000 0.3386
As ×2 at 0.8711 0.5000 0.0403
As ×2 at 0.8469 0.0000 0.5099
As ×2 at 0.6314 0.0000 0.9603
As ×2 at 0.6326 0.5000 0.4676
Volume 271.9 Å³ per formula unit, formation energy -0.380 eV/atom


# Pd2N polymorphs (computed, from a machine-learned potential, ±7 meV/atom)

1) Pnnm, 37.2 Å³ per formula unit, relative energy 78 meV/atom
   Pd: 3 N at 2.01–2.18 Å
   N: 6 Pd at 2.01–2.18 Å

2) P4/mmm, 52.0 Å³ per formula unit, relative energy 0 meV/atom
   Pd: 6 Pd at 2.53–2.61 Å
>>>
Instead, four days later, another statement came from the KGC, this one a bit unexpected. “Effective immediately, the Kahnawake Gaming Commission (KGC) has appointed an independent monitor, led by former New Jersey State Gaming Regulator, Frank Catania, to investigate the KGC Licensee, Tokwiro Ent., parent company of both Absolute Poker and Ultimate Bet … The Independent Monitoring Team will be given the task of completing a full forensic audit/investigation of the online gaming business of both licensed entities. The main purpose of the investigation is to ensure that the games offered to the public are fair and honest and that all player protections as required by the Kahnawake Gaming Regulations are being complied with, without exception.
“The monitoring team will also be charged with verification that all those involved in the fraudulent activities in any manner, no matter how slight, have been or are removed from the licensee company and verify that UltimateBet and Absolute Poker have submitted to full compliance with the directives issued by the KGC and recommended by the independent monitor.”
The statement goes on to say that any failure by the licensees to comply “could result in immediate revocation of their license privileges with the KGC.” This is the first time during either scandal that the KGC has seriously floated the possibility of revocation of a gaming license. And the very seriousness of this Tokwiro investigation itself lets it be known that the KGC is willing to put its own former Grand Chief under a spotlight to try to alleviate any concerns that special treatment is being provided in this case.
Upon the conclusion of Mr. Catania’s investigation of Tokwiro Enterprises, the KGC will review the report and use it in conjunction of other UB and AP investigations to comprise a final decision regarding these scandals.
For the sake of the poker community and the future of online poker, it is not unreasonable to expect a reasonable amount of transparency and a sense that no stone has been left unturned.